

Page 36


But mostly, I just felt betrayed and disappointed that he didn’t offer me immortality. He didn’t even try to save me. He was accepting my illness and possible death instead of bearing the thought of me with him for the rest of his life. I didn’t know what to say. I sat on my bed alone and frustrated, when Jaime walked in. She looked amazing. Her face was healthy again, not sallow and gaunt like mine was. She smiled brightly at me.
“Jaime.” I felt hopeful, if she looked that good from the dialysis, maybe I would be on the mend too. Then I could go back to Shane and forget all about Aleks.
Her eyes looked a little funny, too sparkly maybe. “Hey, Aimee. How are you feeling?”
I shook my head. “Not so good. You look good though.”
She nodded and sat on my bed. “Yeah, I finally feel great. I think that last bit of meds really just did me in. I’m finally better.”
I smiled. “They caught him. It was Mr. Mac.”
“No way. Him?”
I nodded. “I know, right. He was always so nice to me.”
She frowned. “Not me. He was a dick to me. Once he kicked me out of class, and when we were in the hall, he yelled at me. He told me to stop dressing like a slut unless I wanted to be treated like one. He said I deserved to be treated like a slut.” Her face grew sad for a moment.
I shook my head. “Don’t believe anything he said. He’s a criminal and a pervert. Have you seen Giselle?”
She nodded. “Yeah, she got her liver transplant notification. It's on, as soon as they get the organ here. She’s looking pretty bad right now.”
I smiled. “At least she's getting the transplant. That’s fantastic news.”
She nodded. “Yeah.”
Aleks unexpectedly walked through the doorway, he looked nervously at Jaime. Jaime smiled at him. “Are you him?”
My heart skipped a beat as Aleks's face stayed very calm, but his eyes were screaming at me. “No. I’m not.”
She sighed. “Okay, well I guess I better go back to my room, so he knows where to find me.”
Confusion had me spinning in circles. “You can see him?” I asked Jaime.
She laughed and nodded. “Yeah, Aimee, I’m surprised you can, though. I don’t think that’s a very good sign.”
I looked at Aleks and waited for some kind of answer, but he offered nothing. As usual.
The dark-haired man walked back in the doorway. He smiled at Jaime briefly, but then focused his eyes on me. I felt uncomfortable with his eyes on me. It was like he was undressing me, even in my weak and dying state. He stood behind Aleks, who was also watching me intently. Jaime walked from the room, squeezing past them both.
She turned and looked back at me. “I hope you make it, Aimes. Say goodbye to your sister for me.” She walked out of the room, leaving me with the two men and no clue what was going on. I had a guess, but it was not realistic. “Is. She. Dead?” The words left my lips, sounding empty.
Aleks nodded. He looked as if he wanted to speak, but never did.
I started to cry. “She died.” My statement made me feel worse. “If she died then I—” I stopped myself, before I could say it.
Aleks was across the room in one long step. “No, you won’t die like her. The dialysis is already helping and there is hope of a liver. Giselle is getting hers as soon as it gets here.” His eyes were trying to hypnotize me, but I was too scared to buy into it.
I shook my head. “The odds of two livers showing up are slim to none. Who are you?” I asked the guy standing in the doorway, still watching me intently.
He grinned at me. “I am Aleks’s brother.”
“You're cursed to help people, too?” I whispered.
He laughed. “Not so much, love. I am sort of the opposite of that.”
I frowned at Aleks, who sighed. “He is like a dark angel.”
“Like a demon?”
He nodded and Aleks looked back at him. "I like to think of him that way."
“Is everything true? Is there a tooth fairy and goblins, as well?” I felt overwhelmed, as tears streamed down my cheeks.
The demon shook his head. “Pretty sure the tooth fairy is a fairy tale. Goblins are fairly hard to find nowadays.”
I snorted and grabbed a tissue to wipe my face. “This is bullshit. I am sick and dying. My friend has just died. My other friend is waiting for a transplant, and you are an immortal not-quite-angel and an immortal demon. You immortals really feel the need to hang out in my room and rub your immortality in my face. Piss off.” I didn’t look at either of them. When Aleks tried to touch me, I pulled away. I winced, as the arm I jerked had my I.V. in it. The stabbing pain of the I.V. caused me to shake, as I pulled it into my chest to protect it.
The pain was more than I could take.
I felt hatred burn my eyes as I glared at Aleks. “I will never have children to tell about my mom. She will never live on in their memory. I will never go to university. I will never fall into a love so deep that can't be cured. I will never get married and have someone believe in me so truly that they are willing to bet their future on me. I’m dying, because you didn’t do a very good job as my guardian angel. This is your fault. You could have told me about Mr. Mac and spared Jaime her fate. Everything is your fault. I hate you and I want you to go away and never come back.” Tears streamed down my cheeks, as pain ripped me apart. The heart monitors started to go wild, making all kinds of noise.
What follows is a table of results that someone left in the text.
<<<
Relaxed crystal structures (computed, from a machine-learned potential, ±0.05 eV per atom)

K2BaGe8O18
Space group P-3c1 (No. 165), 174 atoms in the conventional cell
Cell: a = 11.683 Å, c = 19.209 Å
K ×12 at 0.6620 0.9975 0.5403; neighbours 10 O at 2.67–3.54 Å
Ba ×6 at 0.3347 0.0000 0.2500; neighbours 10 O at 2.74–3.09 Å
Ge ×12 at 0.1451 0.6618 0.1496; neighbours 4 O at 1.72–1.78 Å
Ge ×12 at 0.1543 0.6663 0.3921; neighbours 4 O at 1.72–1.77 Å
Ge ×12 at 0.1782 0.0038 0.8728; neighbours 4 O at 1.74–1.79 Å
Ge ×4 at 0.3333 0.6667 0.0227; neighbours 6 O at 1.87 Å
Ge ×4 at 0.6667 0.3333 0.7274; neighbours 6 O at 1.84–1.88 Å
Ge ×2 at 0.0000 0.0000 0.2500; neighbours 6 O at 1.89 Å
Ge ×2 at 0.0000 0.0000 0.0000; neighbours 6 O at 1.90 Å
O ×12 at 0.1508 0.0668 0.4413; neighbours 2 Ge at 1.74–1.90 Å, 2 K at 2.67–3.39 Å
O ×12 at 0.9915 0.5168 0.1356; neighbours 2 Ge at 1.76 Å, 1 K at 2.83 Å, 1 Ba at 3.09 Å
O ×12 at 0.1193 0.3249 0.6728; neighbours 2 Ge at 1.78–1.79 Å, 1 Ba at 2.87 Å, 1 K at 3.54 Å
O ×12 at 0.7815 0.1051 0.0838; neighbours 2 Ge at 1.77 Å, 2 K at 2.71–2.78 Å
O ×12 at 0.5903 0.4068 0.7821; neighbours 2 Ge at 1.73–1.84 Å, 1 Ba at 2.74 Å
O ×12 at 0.3958 0.8183 0.9676; neighbours 2 Ge at 1.72–1.87 Å, 2 K at 2.78–2.88 Å
O ×12 at 0.7561 0.2727 0.1705; neighbours 2 Ge at 1.73–1.88 Å, 1 Ba at 2.98 Å
O ×12 at 0.5140 0.2437 0.9225; neighbours 2 Ge at 1.72–1.88 Å, 2 K at 2.85–3.43 Å
O ×12 at 0.9368 0.8497 0.6918; neighbours 2 Ge at 1.75–1.89 Å, 1 Ba at 2.83 Å
Volume 378.5 Å³ per formula unit, formation energy -63.17 eV per formula unit

---

Ba4LaGe3SbSe13
Space group P2_1/c (No. 14), 88 atoms in the conventional cell
Cell: a = 16.266 Å, b = 12.438 Å, c = 12.991 Å, β = 103.61 °
Ba ×4 at 0.1352 0.6846 0.3437; neighbours 10 Se at 3.32–4.22 Å
Ba ×4 at 0.4478 0.3229 0.0461; neighbours 8 Se at 3.32–3.43 Å
Ba ×4 at 0.7554 0.6694 0.2709; neighbours 9 Se at 3.26–4.18 Å
Ba ×4 at 0.6519 0.1740 0.8529; neighbours 8 Se at 3.22–3.57 Å
La ×4 at 0.1444 0.4764 0.0485; neighbours 8 Se at 3.02–3.18 Å
Ge ×4 at 0.8307 0.6171 0.5762; neighbours 4 Se at 2.30–2.39 Å
Ge ×4 at 0.0154 0.7675 0.5597; neighbours 4 Se at 2.30–2.36 Å
Ge ×4 at 0.6812 0.4101 0.0779; neighbours 4 Se at 2.32–2.37 Å
Sb ×4 at 0.4185 0.0176 0.8638; neighbours 4 Se at 2.58–3.03 Å
Se ×4 at 0.8192 0.4851 0.4497; neighbours 1 Ge at 2.30 Å, 3 Ba at 3.26–3.36 Å
Se ×4 at 0.5900 0.5091 0.1585; neighbours 1 Ge at 2.35 Å, 4 Ba at 3.32–3.39 Å
Se ×4 at 0.8203 0.0554 0.6651; neighbours 1 Ge at 2.32 Å, 1 La at 3.12 Å, 2 Ba at 3.32–3.39 Å
Se ×4 at 0.5840 0.9452 0.9394; neighbours 2 Sb at 2.61–2.79 Å, 3 Ba at 3.34–4.18 Å
Se ×4 at 0.0202 0.3807 0.3473; neighbours 2 Ge at 2.35–2.39 Å, 2 Ba at 3.94–4.22 Å
Se ×4 at 0.7613 0.7805 0.5160; neighbours 1 Ge at 2.37 Å, 1 La at 3.10 Å, 3 Ba at 3.35–3.45 Å
Se ×4 at 0.8364 0.2162 0.4079; neighbours 1 Ge at 2.36 Å, 1 La at 3.04 Å, 3 Ba at 3.22–3.43 Å
Se ×4 at 0.3384 0.9572 0.6014; neighbours 1 Ge at 2.35 Å, 1 La at 3.18 Å, 2 Ba at 3.43–3.57 Å
Se ×4 at 0.4459 0.2108 0.8078; neighbours 1 Sb at 2.58 Å, 4 Ba at 3.29–3.52 Å
Se ×4 at 0.2306 0.0578 0.7855; neighbours 1 Ge at 2.37 Å, 1 Sb at 3.03 Å, 1 La at 3.10 Å, 2 Ba at 3.49–3.55 Å
Se ×4 at 0.3502 0.7727 0.8972; neighbours 1 Ge at 2.37 Å, 4 Ba at 3.32–3.47 Å
Se ×4 at 0.9971 0.5689 0.1427; neighbours 1 Ge at 2.35 Å, 2 La at 3.02–3.15 Å, 1 Ba at 3.34 Å
Se ×4 at 0.9498 0.7758 0.3822; neighbours 1 Ge at 2.30 Å, 1 La at 3.17 Å, 2 Ba at 3.37–3.42 Å
Volume 638.6 Å³ per formula unit, formation energy -30.53 eV per formula unit

---
>>>
-- end --
Aleks' beautiful blue eyes filled with tears and heartbreak as he left my side. He walked out the doorway.
Nurses came running past him with needles and stethoscopes. I blacked out, seeing the demon still standing in the doorway. The look in his eyes bothered me. It was smug, as if he enjoyed what he’d seen.
But then everything went black.
A dark voice taunted me from my drug coma. “Aimee, Aimee.”
I struggled to get my eyes open, hearing my name. It felt like a crust had closed them up tight. I managed to get one open and focused it on the young face of the stranger.
“Ah, there you are. Right, first thing’s first. Your family is nearly here, which will be bad timing, I’m afraid. You see, I have something I could give you. It would help you through this illness. But it needs to happen before you die, or it won't work.” His English accent made me happy. He sounded like Wallace from Wallace and Grommit. I didn’t know what he was talking about. I struggled with the other eye and finally got it open as well. I blinked, focusing on him.
“You’re very young; you look my age but you seem older,” I whispered, not sure if it had been out loud or not.
He nodded shamelessly. “Yes, I am. Now do you understand?”
I shook my head. “I have no idea what you’re talking about.”
He pointed to the doorway. “In about thirty minutes your family is going to walk through that door, and then it will be too late.”
Still confused, I shook my head and closed my eyes again, I was so tired. “I don’t care.”
“Do you want to live, Aimee?” His words burned through me, and my mind screamed yes.
I opened my eyes again, fighting to stay awake. “Yes.”
He nodded. “You need to do something. It’s going to hurt a lot. Not right away, but eventually it will.”
I shook my head. “It can’t hurt more than it does now. What’s your name?”
He smiled at me. “Dorian. Now the important parts of this moment are as follows. You need to bite the inside of your mouth and make it bleed, I will do the same. We will then kiss and my blood will mix with yours in your mouth and you will swallow it.”
I grimaced. “Yeah, that’s not going to happen.”
He glanced at the doorway. “Look before Aleks changes his mind and comes back to stop this, you need to do it.”
I thought for a moment. “Will I die?”
He nodded. “It’s a death of sorts. You’ll be just like Aleks, live forever and that sort of nonsense. One day you will forgive him for his part in all of this. For now, you need to do as I say. The window is passing rapidly.”
I panicked, not sure what I was getting myself into. Everything hurt; I didn’t know what else to do. I nodded and bit down on my lip as hard as I could. It didn’t bleed at first, only stung.
I cringed in pain and took a deep breath. I bit the other side, gasping as blood started to stream into my mouth. He did the same without even flinching. He smiled wickedly and bent his beautiful face down into mine. I saw the trace of a dark liquid on the crease of his closed lips. It looked like molasses and made me want to throw up. Instead I let him kiss me.
The kiss was intense, his lips moving quickly and hungrily into mine. His tongue flicked into my mouth, driving itself in. He grabbed the back of my head and pulled me into the kiss.
I wanted to be repulsed but something about him was drawing me in. I let myself be taken by the kiss. Our mouths moved like wild animals. It was as if we couldn’t get enough of each other. He grabbed my hair at the back of my head and pulled my face from his. His lips were covered in a mixture of his black blood and my red. His mouth had tasted of the rust from my blood and a sweet musk from his.
I exhaled as he held my face back from his. He was still pulling my hair, and oddly enough, I didn’t mind.
He raised an eyebrow at me. “You’re a very naughty girl, aren’t you, Aimee? I wish we had a little more time. I think that there is something of yours I would like very much to have. Unfortunately, your dad will be here in about twenty-eight minutes. I will be back, and maybe you can give me the other thing I want.”
I wanted to play dumb and pretend I had no clue what he wanted, but my body was responding to him. I wanted to give him the thing he sought out, and the idea of it made me blush. I imagined the weight of him on top of me, pressing me into the hospital bed. I shook off the thought and frowned at him. He was enjoying the effect he had on me.
“Dorian, would I have died by the time my dad got here? Is that why you rushed this?” I asked not sure about anything that had happened.